LaRouche Was Right:
New Study Confirms Baltimore Death Zones
by EIR Economics Staff
The 2005 study commissioned by Lyndon LaRouche, of the collapse in health and lifespan of Baltimore's population, has been mimicked in a front-page feature on the increased rate of AIDS infection in Baltimore, published in the Baltimore Sun, Nov. 4 and 5, by medical reporter Jonathan Bor.
During 2005, AIDS spread in Baltimore at the rate of 40.4%—the second-highest rate in the United States—with 1,074 cases per 100,000 population, the Baltimore Sun reported. At the same time, a new report from the Federal Centers for Disease Control has identified Baltimore as the number one city in America for rates of the killer MRSA, methicillin-resistant Staphylococcus aureus infection in 2005, with rates more than two times those of any other area—a whopping 117 cases per 100,000 people.
In the Sun's two-part feature, ironically entitled, "An Epidemic's Unseen Cause," the author attributes the rise in the rate of both HIV and AIDS infections solely to increased drug use by prostitutes. The Sun interviewed, photographed, and told the stories of 19 prostitutes, and mapped the HIV/AIDS statistics onto zip codes in Baltimore City and several surrounding counties. The Sun's pathetic "solution" to the crisis is clean needles, educating women to demand men use condoms, and more methadone clinics for IV drug users.
The LaRouche-Commissioned Study
The Baltimore Sun study, put simply, blames the crisis on its symptoms. If the pieces of an exploded planet are flying around like asteroids, only fools would explain it by saying the asteroids caused the explosion. Drug use, prostitution, high disease rates, mental health problems, filthy living conditions, are symptoms of a collapsed economic structure. In the case of Baltimore, its economy was—until the 1970s—built on steel and other productive industry, with good-paying jobs that supported a work force whose living standards were rising, for both African-Americans and white workers, despite racial inequalities.
The text is interrupted here by simulation data:
<<<
Crystal structure (calculated, from a machine-learned potential, ±0.7 kcal/mol per atom)

### Gd2Ti2O7
Space group Fd-3m (No. 227), 88 atoms in the conventional cell, origin choice 2
Cell: a = 10.132 Å
Gd ×16 at 0.2500 0.7500 0.5000; neighbours 8 O at 2.19–2.50 Å
Ti ×16 at 0.2500 0.2500 0.5000; neighbours 6 O at 1.96 Å
O ×8 at 0.1250 0.1250 0.1250; neighbours 4 Gd at 2.19 Å
O ×48 at 0.1250 0.9219 0.6250; neighbours 2 Ti at 1.96 Å, 2 Gd at 2.50 Å
Volume 130.0 Å³ per formula unit, formation energy -917 kcal/mol
Same arrangement of atoms: Sm2Mo2O7, Sc2Si2O7, Co2Sb2O7, Tb2Ti2O7
>>>
The text goes on here.
But, in the 1970s, America changed to the post-industrial paradigm. As the EIR Economics Staff wrote in its Baltimore disease study: "The process of deindustrialization and globalization unleashed in leading manufacturing cities in America in the last 40 years is producing a collapse in civilization. This collapse, now in its end-phase, manifests itself in a large increase in death rates from disease, and the potential for still greater death rates as new combinations of diseases interact with squalid living conditions, to spawn still more virulent killer diseases." For the full report, see "The Case of Baltimore: Deindustrialization Creates 'Death Zones,' " EIR, Jan. 6, 2006.
The most interesting point of the Sun's coverage is the zip code map of the city. Two of the zip codes it identifies as the highest for AIDS and HIV, 21217 and 21202, are Baltimore city areas which the EIR study mapped as having the highest incidence of disease. EIR's study was more rigorous, because it scaled down from zip codes to smaller census tract units, to avoid any distortion of data by vacant properties, or non-residential complexes, such as the huge Johns Hopkins Hospital in downtown Baltimore, which is surrounded by squalid areas of the inner city.
Commenting on the epidemiological conditions of populations who do not reach adulthood under a certain level of productivity, LaRouche said in October 2005: "[When] you have a population of very poor people ... and in very poor conditions; and a high rate of disease ... And when we look through some of the things in this area, and you look at things like HIV and you start to make dots [on a graph] of the co-factors, in some of these areas, you find that instead of having an area, where you have many dots of co-factors, the whole thing is almost solidly black co-factors: which is the kind of cesspool, in which AIDS spreads fantastically. Because everybody transmits everything to everybody out of this kind of area.
"And usually, the center of this thing, is something like a prison system. You go into the prison system, you'll find the concentration of disease of the populations coming in and out of the prison, in a dynamic model—not your normal statistical model. But a dynamic analysis of this, will show you a process, where you have an area in a city, which has this function. Of people who are in the process of dying, who are all black in terms of dots of disease-sharing, and who often spread AIDS, tuberculosis, and everything else at a high rate, because everybody who kisses everybody, spreads all the diseases.
"Some people are looking for a specific agent: They're not looking at the totality of the problem. They're looking at the disease of poverty! The disease of filth! The disease of terrible conditions! And every other disease imaginable. And it's all this area. And then, you can find an area, you can demark precisely: It's where the people who are part of this operation live." (Emphasis in original.)
And, that is why, to stop the skyrocketing spread of AIDS, MRSA, and other killer diseases, we must restart the productive economy, which gives people a future, as well as the self-conception of a person who is important to the future.